Sunday, July 26, 2009

Seneca Lake's Newest Winery

For all of you fruit wine (non-grape) lovers out there, Seneca Lake's newest winery, Fruit Yard Winery, may be right up your alley. Since it is located only a half-mile from my house on Route 14, about 10 miles north of Watkins Glen on the west side of the lake, I have been watching the construction with some curiosity and, with it's roadside farm stand look, I thought I would be buying fresh produce there. On its recent opening, alas, it was a winery.

Fruit Yard Winery is the brain child of Dave Dimarco, who also owns Seneca Shore Winery a few miles to the north, and Dave Shope, an experienced Finger Lakes winemaker with a love of making quality fruit wines. Along with wines such as Chardonnay, Pinot Grigio, Riesling, Traminette, etc. (some from Seneca Shore's stock), they produce 7 sweet fruit wines - Pear, Peach, Cranberry, Cherry, Strawberry, Plum, & Blueberry (all in 375ml bottles), with more to come.

The highlights of my tasting were the Strawberry wine ($7.99, 375ml) with strawberry jam flavors and the Plum wine ($7.99, 375 ml), a very complex fruit wine with layers of plum, cherry, strawberry, and apricot into a nice long well-structured finish.
If you are looking for something a little different while you are tasting around Seneca Lake, stop in to the Fruit Yard.

Friday, July 17, 2009

Finger Lakes Wine Festival

It's time again for the Finger Lakes Wine Festival this weekend and Tommy the Wino and me, The Finger Lakes Weekend Winos Duo, will be performing at the Wine Festival at Watkins Glen Speedway this Sunday from 10am to 1pm in The Brewers Garden. Stop by for some Rock, Blues, & Wino Originals. We'll see you there!!! FLWW

Friday, July 03, 2009

Finger Lakes News & Notes - July 3, 2009

- Finger Lakes Wine Country has started the Painted Barrels event. The barrel pictured is from Hearts & Hands Winery, whose owner Tom Higgins suggested the idea of Painted Barrels as a way to promote Finger Lakes artists and wineries. Its barrel is beautifully painted by Finger Lakes artist, Melissa Littlejohn, of the famed pottery company. MacKenzie-Childs of Aurora, New York. For more info on Painted Barrels, click here.
- Check out July events in the Finger Lakes

- Holly Howell writes on wine blends

- Naples store showcases Finger Lakes artists

- Wine Spectators James Molesworth enjoys Anthony Road Riesling at Red Newt Bistro

- Also read Molesworths’ blog of his recent Finger Lakes visit here

- Jeff Richards writes on the new Finger Lakes Distillery

- Enjoy wine and racing this weekend at Watkins Glen Speedway

- Proposals for Finger Lakes Museum considered

- Baltimore's Terry Sullivan writes about his Finger Lakes travels

- The Wine Trail Traveler website has some nice info on Finger Lakes wineries

-- calculated results --
# Polymorphs of MgFe6O8F4 (calculated, machine-learned potential, ±3 kcal/mol)

A) P1, 218.1 Å³ per formula unit, relative energy 7.2 kcal/mol; a = 5.042 Å, b = 5.080 Å, c = 8.762 Å, α = 87.7 °, β = 88.1 °, γ = 76.6 °
   Mg: 3 F at 1.91–2.39 Å, 3 O at 1.91–2.13 Å
   Fe: 3 to 5 O at 1.86–2.16 Å, 0 to 3 F at 1.93–2.20 Å
   O: 3 Fe at 1.86–2.16 Å, 0 to 1 Mg at 1.91–2.13 Å
   F: 0 to 1 Mg at 1.91–2.39 Å, 2 Fe at 1.93–2.20 Å
B) P1, 226.0 Å³ per formula unit, relative energy 0.9 kcal/mol; a = 5.013 Å, b = 5.159 Å, c = 9.136 Å, α = 93.0 °, β = 99.4 °, γ = 103.1 °
   Mg: 2 F at 1.93–2.08 Å, 3 O at 1.94–2.19 Å
   Fe: 3 to 5 O at 1.80–2.19 Å, 0 to 3 F at 1.93–2.37 Å
   O: 2 to 3 Fe at 1.80–2.19 Å, 0 to 1 Mg at 1.94–2.19 Å
   F: 0 to 1 Mg at 1.93–2.08 Å, 2 to 3 Fe at 1.93–2.37 Å
C) P1, 212.2 Å³ per formula unit, relative energy 4.8 kcal/mol; a = 4.957 Å, b = 4.978 Å, c = 8.750 Å, α = 88.2 °, β = 89.8 °, γ = 79.5 °
   Mg: 4 O at 1.92–2.06 Å, 2 F at 2.05 Å
   Fe: 3 to 5 O at 1.90–2.10 Å, 0 to 3 F at 1.92–2.23 Å
   O: 3 Fe at 1.90–2.10 Å, 0 to 1 Mg at 1.92–2.06 Å
   F: 2 to 3 Fe at 1.92–2.23 Å, 0 to 1 Mg at 2.05 Å
D) Cm, 219.6 Å³ per formula unit, relative energy 4.9 kcal/mol; a = 6.447 Å, b = 6.410 Å, c = 11.094 Å, β = 106.7 °
   Mg: 2 F at 1.88 Å, 2 O at 1.94–1.98 Å
   Fe: 3 to 4 O at 1.83–2.07 Å, 0 to 2 F at 1.91–2.25 Å
   O: 2 to 3 Fe at 1.83–2.07 Å, 0 to 1 Mg at 1.94–1.98 Å
   F: 0 to 1 Mg at 1.88 Å, 2 to 3 Fe at 1.91–2.25 Å
E) P1, 204.0 Å³ per formula unit, relative energy 0.5 kcal/mol; a = 4.804 Å, b = 4.807 Å, c = 8.833 Å, α = 90.7 °, β = 90.4 °, γ = 90.7 °
   Mg: 2 F at 1.86–1.99 Å, 4 O at 1.98–2.10 Å
   Fe: 4 O at 1.85–2.17 Å, 1 to 2 F at 1.93–2.38 Å
   O: 3 Fe at 1.85–2.17 Å, 0 to 1 Mg at 1.98–2.10 Å
   F: 0 to 1 Mg at 1.86–1.99 Å, 2 to 3 Fe at 1.93–2.38 Å
F) P1, 217.3 Å³ per formula unit, relative energy 0.0 kcal/mol; a = 5.035 Å, b = 5.066 Å, c = 8.639 Å, α = 90.6 °, β = 90.7 °, γ = 99.5 °
   Mg: 4 O at 1.94–2.24 Å, 2 F at 1.94–1.97 Å
   Fe: 1 to 2 F at 1.92–2.29 Å, 3 to 4 O at 1.84–2.33 Å
   O: 2 to 3 Fe at 1.84–2.33 Å, 0 to 1 Mg at 1.94–2.24 Å
   F: 0 to 1 Mg at 1.94–1.97 Å, 2 to 3 Fe at 1.92–2.29 Å
G) Cm, 226.3 Å³ per formula unit, relative energy 33.4 kcal/mol; a = 8.083 Å, b = 6.390 Å, c = 8.767 Å, β = 91.6 °
   Mg: 1 F at 1.87 Å, 3 O at 1.87–1.98 Å
   Fe: 3 to 4 O at 1.78–2.19 Å, 1 to 2 F at 1.94–2.36 Å, 0 to 1 Fe at 2.66 Å
   O: 0 to 1 Mg at 1.87–1.98 Å, 2 to 3 Fe at 1.78–2.19 Å
   F: 0 to 1 Mg at 1.87 Å, 2 to 3 Fe at 1.94–2.36 Å
H) P2/m, 200.1 Å³ per formula unit, relative energy 13.0 kcal/mol; a = 4.626 Å, b = 9.062 Å, c = 4.773 Å, β = 90.5 °
   Mg: 2 F at 1.89 Å, 4 O at 2.04 Å
   Fe: 4 O at 1.85–2.05 Å, 2 F at 2.06–2.21 Å
   O: 3 Fe at 1.85–2.05 Å, 0 to 1 Mg at 2.04 Å
   F: 3 Fe at 2.06–2.21 Å, 0 to 1 Mg at 1.89 Å

* * *

# Polymorphs of MgFe6Sb10I6O18 (±30 kJ/mol)

1) P1, 789.1 Å³ per formula unit, relative energy 0.0 kJ/mol; a = 7.998 Å, b = 8.758 Å, c = 12.213 Å, α = 82.5 °, β = 88.7 °, γ = 68.6 °
   Mg: 5 O at 1.96–2.17 Å
   Fe: 3 to 5 O at 1.89–2.36 Å, 1 to 2 I at 2.82–3.37 Å
   Sb: 2 to 4 O at 1.94–2.44 Å, 0 to 1 I at 2.91–3.31 Å
   I: 1 to 2 Fe at 2.82–3.37 Å, 0 to 2 Sb at 2.91–3.31 Å
   O: 1 to 3 Sb at 1.94–2.44 Å, 0 to 3 Fe at 1.89–2.36 Å, 0 to 1 Mg at 1.96–2.17 Å
2) P1, 825.2 Å³ per formula unit, relative energy 123.9 kJ/mol; a = 7.910 Å, b = 8.660 Å, c = 12.952 Å, α = 77.2 °, β = 88.8 °, γ = 72.8 °
   Mg: 4 O at 2.00–2.18 Å, 1 I at 2.77 Å
   Fe: 2 to 5 O at 1.93–2.53 Å, 1 to 2 I at 2.64–3.25 Å
The article goes on here.

- Enjoy Music and Finger Lakes Wine at Taughannock Falls State Park

- If you are looking for ideas of things to do in the Finger Lakes, check out "100 Things To Do in Finger Lakes Wine Country This Summer"

- Finger Lakes wines do well in Los Angeles International Wine Competition, with Chateau Lafayette Reneau 2008 Dry Riesling and 2008 Late Harvest Riesling winning Best of Class awards. Congrats to CLR!!! See complete results here

- The Why Wine Blog visits the Finger Lakes

- The Professor writes about Finger Lakes wine
- If you are interested in making wine at home, Fulkerson Winery's Steve Fulkerson gives you good advice on his youtube videos

I hope your summer is going great & Happy 4th of July to all my fellow Weekend Winos!!!